**Exercise**
Repeat everything below word for word.

**Given**
____________
Mixtures of solids and their lowest-energy products at 0 K (calculated, from a machine-learned potential)

Cr2O3 + PuO2: no products of lower energy found

LaF3 + NaF: no products of lower energy found

TlI + CrI3: no products of lower energy found

HfTe2 + PdTe2: no products of lower energy found

NiS + 2 Cs ⟶ Ni + Cs2S
Formation energies (kcal/mol): NiS -22; Cs 0; Ni 0; Cs2S -86.
ΔE = 1×(0) + 1×(-86) − 1×(-22) − 2×(0) = -64 ± 3 kcal/mol

SnO2 + MgO: no products of lower energy found

HfSe2 + WSe2: no products of lower energy found

TlBr + Cd: no products of lower energy found

2 Bi2O3 + 3 Sn ⟶ 4 Bi + 3 SnO2
Formation energies (kcal/mol): Bi2O3 -136.6; Sn 0.0; Bi 0.0; SnO2 -138.3.
ΔE = 4×(0.0) + 3×(-138.3) − 2×(-136.6) − 3×(0.0) ≈ -142 ± 6 kcal/mol

3 WBr4 + 4 Y ⟶ 3 W + 4 YBr3
Formation energies (kcal/mol): WBr4 -59.7; Y 0.0; W 0.0; YBr3 -199.3.
ΔE = 3×(0.0) + 4×(-199.3) − 3×(-59.7) − 4×(0.0) ≈ -618 ± 9 kcal/mol

---

Dy2Te3 + Tb2Te3: no products of lower energy found

BaI2 + Pm: no products of lower energy found

ZrO2 + Ga: no products of lower energy found

---

LaI3 + Pb: no products of lower energy found

Cs2Se + Sc: no products of lower energy found

---

GaCl3 + Au: no products of lower energy found

BiI3 + TbI3: no products of lower energy found

UTe3 + Sn = SnTe + UTe2
Formation energies (kcal/mol): UTe3 -78; Sn 0; SnTe -14; UTe2 -74.
ΔE = 1×(-14) + 1×(-74) − 1×(-78) − 1×(0) = -10 ± 4 kcal/mol

B2S3 + 7 FeS = 2 FeB + 5 FeS2
Formation energies (kcal/mol): B2S3 -66.2; FeS -21.4; FeB -12.7; FeS2 -40.1.
ΔE = 2×(-12.7) + 5×(-40.1) − 1×(-66.2) − 7×(-21.4) ≈ -10 ± 10 kcal/mol

---

Yb2Se3 + SnSe: no products of lower energy found
Ho2O3 + Tl: no products of lower energy found
2 PbF2 + Zr -> 2 Pb + ZrF4   -137 ± 3 kcal/mol
BeBr2 + MgBr2: no products of lower energy found
BN + Hf3N4: no products of lower energy found
ZnCl2 + TiCl4: no products of lower energy found
TlI3 + FeI2: no products of lower energy found
2 CCl3 + 3 Mn -> 2 C + 3 MnCl2   -302 ± 5 kcal/mol
MnI2 + GeI4: no products of lower energy found
Sb2Se3 + PtSe2: no products of lower energy found

---

Tl2S + 2 SnS2 -> Tl2Sn2S5
Formation energies (kcal/mol): Tl2S -20; SnS2 -36; Tl2Sn2S5 -97.
ΔE = 1×(-97) − 1×(-20) − 2×(-36) = -5 ± 5 kcal/mol

PBr5 + PmBr3: no products of lower energy found

RuS2 + BeS: no products of lower energy found

AgCl + K -> Ag + KCl
Formation energies (kcal/mol): AgCl -30; K 0; Ag 0; KCl -104.
ΔE = 1×(0) + 1×(-104) − 1×(-30) − 1×(0) = -74 ± 1.4 kcal/mol
____________

**Solution**
Mixtures of solids and their lowest-energy products at 0 K (calculated, from a machine-learned potential)

Cr2O3 + PuO2: no products of lower energy found

LaF3 + NaF: no products of lower energy found

TlI + CrI3: no products of lower energy found

HfTe2 + PdTe2: no products of lower energy found

NiS + 2 Cs ⟶ Ni + Cs2S
Formation energies (kcal/mol): NiS -22; Cs 0; Ni 0; Cs2S -86.
ΔE = 1×(0) + 1×(-86) − 1×(-22) − 2×(0) = -64 ± 3 kcal/mol

SnO2 + MgO: no products of lower energy found

HfSe2 + WSe2: no products of lower energy found

TlBr + Cd: no products of lower energy found

2 Bi2O3 + 3 Sn ⟶ 4 Bi + 3 SnO2
Formation energies (kcal/mol): Bi2O3 -136.6; Sn 0.0; Bi 0.0; SnO2 -138.3.
ΔE = 4×(0.0) + 3×(-138.3) − 2×(-136.6) − 3×(0.0) ≈ -142 ± 6 kcal/mol

3 WBr4 + 4 Y ⟶ 3 W + 4 YBr3
Formation energies (kcal/mol): WBr4 -59.7; Y 0.0; W 0.0; YBr3 -199.3.
ΔE = 3×(0.0) + 4×(-199.3) − 3×(-59.7) − 4×(0.0) ≈ -618 ± 9 kcal/mol

---

Dy2Te3 + Tb2Te3: no products of lower energy found

BaI2 + Pm: no products of lower energy found

ZrO2 + Ga: no products of lower energy found

---

LaI3 + Pb: no products of lower energy found

Cs2Se + Sc: no products of lower energy found

---

GaCl3 + Au: no products of lower energy found

BiI3 + TbI3: no products of lower energy found

UTe3 + Sn = SnTe + UTe2
Formation energies (kcal/mol): UTe3 -78; Sn 0; SnTe -14; UTe2 -74.
ΔE = 1×(-14) + 1×(-74) − 1×(-78) − 1×(0) = -10 ± 4 kcal/mol

B2S3 + 7 FeS = 2 FeB + 5 FeS2
Formation energies (kcal/mol): B2S3 -66.2; FeS -21.4; FeB -12.7; FeS2 -40.1.
ΔE = 2×(-12.7) + 5×(-40.1) − 1×(-66.2) − 7×(-21.4) ≈ -10 ± 10 kcal/mol

---

Yb2Se3 + SnSe: no products of lower energy found
Ho2O3 + Tl: no products of lower energy found
2 PbF2 + Zr -> 2 Pb + ZrF4   -137 ± 3 kcal/mol
BeBr2 + MgBr2: no products of lower energy found
BN + Hf3N4: no products of lower energy found
ZnCl2 + TiCl4: no products of lower energy found
TlI3 + FeI2: no products of lower energy found
2 CCl3 + 3 Mn -> 2 C + 3 MnCl2   -302 ± 5 kcal/mol
MnI2 + GeI4: no products of lower energy found
Sb2Se3 + PtSe2: no products of lower energy found

---

Tl2S + 2 SnS2 -> Tl2Sn2S5
Formation energies (kcal/mol): Tl2S -20; SnS2 -36; Tl2Sn2S5 -97.
ΔE = 1×(-97) − 1×(-20) − 2×(-36) = -5 ± 5 kcal/mol

PBr5 + PmBr3: no products of lower energy found

RuS2 + BeS: no products of lower energy found

AgCl + K -> Ag + KCl
Formation energies (kcal/mol): AgCl -30; K 0; Ag 0; KCl -104.
ΔE = 1×(0) + 1×(-104) − 1×(-30) − 1×(0) = -74 ± 1.4 kcal/mol